== Input ==
Relaxed crystal structures (calculated, ±1.2 kcal/mol per atom)

### PmRh2Cd
Space group Fm-3m (No. 225), 16 atoms in the conventional cell
Cell: a = 6.615 Å
Pm ×4 at 0.0000 0.5000 0.0000; neighbours 8 Rh at 2.86 Å, 6 Cd at 3.31 Å, 12 Pm at 4.68 Å
Cd ×4 at 0.0000 0.0000 0.0000; neighbours 8 Rh at 2.86 Å, 6 Pm at 3.31 Å
Rh ×8 at 0.7500 0.2500 0.2500; neighbours 4 Cd at 2.86 Å, 4 Pm at 2.86 Å, 6 Rh at 3.31 Å
Volume 72.4 Å³ per formula unit, formation energy -49 kcal/mol
Same arrangement of atoms: YLuRu2, HoRh2Ga, TmPd2Sb, TbRh2In

### Li3Ni5OF11
Space group P1 (No. 1), 20 atoms in the conventional cell
Cell: a = 5.069 Å, b = 5.410 Å, c = 8.771 Å, α = 74.50 °, β = 89.53 °, γ = 62.49 °
Li ×1 at 0.7052 0.5848 0.5717; neighbours 6 F at 1.88–2.22 Å
Li ×1 at 0.7817 0.4361 0.9329; neighbours 5 F at 1.94–2.30 Å, 1 O at 2.03 Å
Li ×1 at 0.2937 0.4180 0.4435; neighbours 6 F at 1.88–2.30 Å
Ni ×1 at 0.2428 0.5558 0.0713; neighbours 1 O at 1.89 Å, 5 F at 2.01–2.12 Å
Ni ×1 at 0.5232 0.9366 0.1698; neighbours 1 O at 1.90 Å, 5 F at 1.99–2.13 Å
Ni ×1 at 0.0075 0.9808 0.6688; neighbours 6 F at 1.97–2.02 Å
Ni ×1 at 0.9834 0.0361 0.3275; neighbours 6 F at 1.98–2.02 Å
Ni ×1 at 0.4740 0.0210 0.8340; neighbours 1 O at 1.93 Å, 5 F at 2.01–2.11 Å
O ×1 at 0.4838 0.7428 0.0274; neighbours 3 Ni at 1.89–1.93 Å, 1 Li at 2.03 Å
F ×1 at 0.4502 0.7684 0.7082; neighbours 2 Li at 1.88–2.30 Å, 2 Ni at 1.97–2.01 Å
F ×1 at 0.9716 0.7567 0.2177; neighbours 3 Ni at 2.01 Å, 1 Li at 2.30 Å
F ×1 at 0.4256 0.7527 0.3752; neighbours 2 Li at 1.95–2.15 Å, 2 Ni at 1.99–2.01 Å
F ×1 at 0.0761 0.2517 0.1293; neighbours 1 Li at 1.98 Å, 3 Ni at 2.00–2.12 Å
F ×1 at 0.0188 0.2573 0.4655; neighbours 2 Li at 1.94–2.19 Å, 2 Ni at 1.98–2.02 Å
F ×1 at 0.5338 0.2444 0.9710; neighbours 1 Li at 1.94 Å, 3 Ni at 2.03–2.09 Å
F ×1 at 0.9618 0.7649 0.5266; neighbours 2 Li at 1.94–2.16 Å, 2 Ni at 2.00 Å
F ×1 at 0.9434 0.7532 0.8705; neighbours 3 Ni at 1.99–2.11 Å, 1 Li at 2.17 Å
F ×1 at 0.5639 0.2419 0.6329; neighbours 2 Li at 1.88–2.22 Å, 2 Ni at 2.00–2.03 Å
F ×1 at 0.5343 0.2396 0.2798; neighbours 3 Ni at 2.01–2.13 Å, 1 Li at 2.03 Å
F ×1 at 0.0252 0.2574 0.7764; neighbours 2 Li at 1.98–2.17 Å, 2 Ni at 2.00 Å
Volume 203.7 Å³ per formula unit, formation energy -1100 kcal/mol

### LiMn3O2F6
Space group P-1 (No. 2), 24 atoms in the conventional cell
Cell: a = 4.648 Å, b = 5.453 Å, c = 10.131 Å, α = 95.06 °, β = 91.13 °, γ = 90.53 °
Li ×1 at 0.0000 0.0000 0.0000; neighbours 6 F at 1.87–2.04 Å
Li ×1 at 0.5000 0.0000 0.5000; neighbours 6 F at 1.94–2.13 Å
Mn ×1 at 0.5000 0.5000 0.0000; neighbours 4 F at 1.90–2.11 Å, 2 O at 1.92 Å
Mn ×2 at 0.9775 0.7220 0.2478; neighbours 2 O at 1.82–1.95 Å, 4 F at 1.89–2.10 Å
Mn ×2 at 0.4771 0.2507 0.2487; neighbours 2 O at 1.85–2.09 Å, 4 F at 1.89–2.16 Å
Mn ×1 at 0.0000 0.5000 0.5000; neighbours 2 O at 1.88 Å, 4 F at 1.93–2.09 Å
O ×2 at 0.6703 0.5011 0.1739; neighbours 3 Mn at 1.85–1.95 Å
O ×2 at 0.1627 0.4852 0.3313; neighbours 3 Mn at 1.82–2.09 Å
F ×2 at 0.1989 0.7025 0.0689; neighbours 2 Mn at 1.90–2.10 Å, 1 Li at 2.04 Å
F ×2 at 0.2907 0.2045 0.0807; neighbours 1 Li at 1.87 Å, 2 Mn at 1.89–2.11 Å
F ×2 at 0.7919 0.9866 0.1742; neighbours 2 Mn at 1.89–2.16 Å, 1 Li at 2.04 Å
F ×2 at 0.2850 0.9719 0.3120; neighbours 2 Mn at 1.92–2.02 Å, 1 Li at 2.13 Å
F ×2 at 0.7990 0.7767 0.4371; neighbours 2 Mn at 1.93–2.10 Å, 1 Li at 1.94 Å
F ×2 at 0.6755 0.2676 0.4141; neighbours 2 Mn at 1.89–2.09 Å, 1 Li at 1.94 Å
Volume 127.8 Å³ per formula unit, formation energy -728 kcal/mol

### MgFeO2

== To do ==
Count the lines further up that hold "kcal".

== Result ==
4